In an extremely imaginative problem-solving (or problem-highlighting) move, Florida Governor Ron DeSantis on Wednesday flew two planeloads of illegal immigrants to Martha’s Vineyard. A Martha’s Vineyard lawmaker tweeted that “our island jumped into action,” and that “these immigrants were met with compassion, not chaos.” In another tweet, however, he accused Republicans of using human lives as “political pawns,” calling it “evil and inhumane.”
But if we take this lawmaker at his word in the first instance, where he sounds excited about welcoming illegally immigrated Mexicans into his community, then I think he may have solved the nation’s immigration problem: We should be sending all our illegal immigrants to Martha’s Vineyard. After all, the busloads that arrived in Washington, D.C. were not welcomed as warmly. So what if we take the Vineyardian’s pro-illegal-immigrant rhetoric at face value? About three-quarters of Vineyard voters went for Biden in 2020, so we’re just honoring their expressed wishes. Let’s make Martha’s Vineyard an open-borders socialist paradise. Oh, the compassion you’ll see!
Martha’s Vineyard has a median home value of about three times the national average. Obviously, for the sake of equity, we need to get those numbers down. The island doesn’t exactly specialize in low-income accommodations, so it had better start building. They’ll need tower blocks to accommodate their new neighbors.
Martha’s Vineyard is 96 square miles and has a population density of 180 people per square mile. Manhattan is 22 square miles and has a population density of 75,000 people per square mile. So before we reached Manhattan levels of population density, which Martha’s Vineyard should certainly target if it wishes to give adequate representation to impoverished minorities, Martha’s Vineyard could accept an immigrant community of 7 million people! I bet Larry David could put up at least a dozen immigrants in his place. The Obamas should be able to accommodate a hundred or so in their $12 million mansion, and that’s before they start building new low-income housing on their 29-acre lawn.
Martha’s Vineyardians could finally surrender that “privilege” they’ve worried about for so long. They could ditch their unfortunate inherited status as members of the elite. The whites would have the pleasure of becoming a tiny, essentially irrelevant minority. Martha’s Vineyard could start being pronounced with a hard “T.”
What follows is simulation data that someone left in the piece.
+++
Acidities (calculated, gas phase, 298.15 K, from a machine-learned potential, ±0.4 kcal/mol):

NCCCc1cccs1:

ion formed       atom  deprotonation enthalpy (kcal/mol)
[NH-]CCCc1cccs1  N     390.5

NCCCl:

ion formed  atom  deprotonation enthalpy (kcal/mol)
[NH-]CCCl   N     385.2

NCCO (ethanolamine):

ion formed  atom  deprotonation enthalpy (kcal/mol)
NCC[O-]     O     374.0
[NH-]CCO    N     385.1

NCCS:

ion formed  atom  deprotonation enthalpy (kcal/mol)
NCC[S-]     S     350.3

-----

## Calculated conformers of [SiH3]/C=C\C=N\[C@@H]1CO1 (isolated molecules, atoms numbered as in the SMILES, hydrogens last, machine-learned potential, ±0.4 kJ/mol)

conformer: shape, relative energy (kJ/mol)
- 1: C2-C3-C4-N5 3°; C4-N5-C6-C7 78°, 0.00
- 2: C2-C3-C4-N5 179°; C4-N5-C6-C7 77°, 1.10
- 3: C2-C3-C4-N5 -2°; C4-N5-C6-C7 -152°, 5.06
- 4: C2-C3-C4-N5 180°; C4-N5-C6-C7 -150°, 7.22

-----

**Electron affinities of radicals, computed (isolated molecules, 298.15 K, machine-learned potential, ±0.02 eV)**

radical: anion, electron affinity (eV)
- CN(CCO)C(=O)[CH]N: CN(CCO)C(=O)[CH-]N, 1.327
- [CH2]C(=O)OC1CCCC1F: [CH2-]C(=O)OC1CCCC1F, 1.994
- [CH2]C(=O)NC(F)Cc1ccc([N+](=O)[O-])cc1: [CH2-]C(=O)NC(F)Cc1ccc([N+](=O)[O-])cc1, 2.294
- CN(CC[O])C(=O)CN: CN(CC[O-])C(=O)CN, 2.593
- CC(=O)[N]C(F)Cc1ccc([N+](=O)[O-])cc1: CC(=O)[N-]C(F)Cc1ccc([N+](=O)[O-])cc1, 3.583
+++
The piece goes on here.
Of course, this is all a joke. Wealthy Democrats feel about their own property just as every American does: They want to keep what they own for themselves. The difference between the Democrats and the rest of America is what they want to do with everyone else’s property. Most Americans would rather be left in peace to follow their own dreams and desires—you might call that the “pursuit of happiness.” But a Democrat sees everyone else’s property as underused resources that he, in his wisdom, might put to better use. (Underused resources are a crime against “the people,” by which a leftist always means himself.)
Democrats likewise rely on illegal immigration to provide a permanent underclass—whom they discourage from learning English or other skills that might move them rapidly upwards in American society—because they need cheap, menial labor to keep their houses clean and filled with affordable goods. It’s the closest replacement they could reasonably find for all those slaves they had to give up in the 1860s.
And, finally, illegal immigrants are the foundation for a new voting class the Democrats hope to construct—also à la slave labor, where slaves could not vote but could contribute (via the three-fifths compromise) to a state’s representation.
Unsatisfactory. If you want illegal immigration, you have to take it—and everything that goes with it: Every city in the country should offer illegal immigrants free fare to Martha’s Vineyard. In fact, we should start a nationwide nonprofit for getting illegals their tickets. I’d be happy to chip in.